Data.
=====
Enthalpies of isomers (computed, gas phase, 298.15 K)

C13H12N2O2 (±3 kJ/mol)

isomer	relative enthalpy (kJ/mol)
Nc1ccc(N(C(=O)O)c2ccccc2)cc1	0.0
COC(=O)c1ncncc1Cc1ccccc1	83.9
CC(=O)Cc1ccnc(Oc2ccccc2)n1	91.4
CC(=O)CCC(=O)/N=C/c1ccc(C#N)cc1	105.2
C=C[C@H](N/C=C/c1ccc(C#N)cc1)C(=O)O	156.1
N#CCC1=CCC[C@H]1c1ccc([N+](=O)[O-])cc1	379.9

C6H8O (±0.7 kJ/mol)

isomer	relative enthalpy (kJ/mol)
C#CC/C(C)=C/O	0.0
C#CC/C(C)=C\O	1.5

C14H19N3O4 (±1.3 kJ/mol)

isomer	relative enthalpy (kJ/mol)
CC(=O)N[C@H]1C[C@H]2CCO[C@H]2[C@@H](NC(=O)c2cc[nH]c2)O1	0.0
CC(=O)N[C@H]1C[C@H]2CCO[C@H]2[C@H](NC(=O)c2cc[nH]c2)O1	4.8
CC(=O)N[C@H]1C[C@H]2CCO[C@@H]2[C@@H](NC(=O)c2cc[nH]c2)O1	16.6
CC(=O)N[C@H]1C[C@H]2CCO[C@@H]2[C@H](NC(=O)c2cc[nH]c2)O1	19.6

C20H26O3 (±1.4 kJ/mol)

isomer	relative enthalpy (kJ/mol)
O=C(OCCOC1Cc2ccccc2C1)[C@H]1CC[C@@H]2CCC[C@@H]21	0.0
O=C(OCCOC1Cc2ccccc2C1)[C@H]1CC[C@H]2CCC[C@H]21	9.8
O=C(OCCOC1Cc2ccccc2C1)[C@H]1CC[C@@H]2CCC[C@H]21	40.6
O=C(OCCOC1Cc2ccccc2C1)[C@H]1CC[C@H]2CCC[C@@H]21	41.3

C8H7BrO (±1.9 kJ/mol)

isomer	relative enthalpy (kJ/mol)
O=C(Br)Cc1ccccc1	0.0
O=C(CBr)c1ccccc1	23.8
O=C[C@H](Br)c1ccccc1	47.7
Br/C=C\Oc1ccccc1	120.9
Br[C@H]1O[C@@H]1c1ccccc1	128.5
C=C/C=C(\C#CC)C(=O)Br	244.1
BrC=C=CCc1ccco1	253.6
C#CC/C(=C\C=C)C(=O)Br	272.1

C8H12 (±0.8 kJ/mol)

isomer	relative enthalpy (kJ/mol)
C#C[C@H]1CCC[C@@H]1C	0.0
C#C[C@H]1CCC[C@H]1C	2.8

C8H14O2S (±0.9 kJ/mol)

isomer	relative enthalpy (kJ/mol)
COC(=O)[C@@H]1CC[C@@H](S)CC1	0.0
COC(=O)[C@@H]1CC[C@H](S)CC1	3.1

C2H7BO4 (±1.4 kJ/mol)

isomer	relative enthalpy (kJ/mol)
OCCOB(O)O	0.0
OB(O)CC(O)O	59.9
CC(O)(O)B(O)O	79.9
OC[C@H](O)B(O)O	109.5
C[C@H](OO)B(O)O	356.5

-----

# Tautomers, calculated (gas phase, 298.15 K, machine-learned potential, ±1.5 kJ/mol)

{"tautomer_a": "CCc1cc(N)[nH]n1", "tautomer_b": "CCc1cc(N)n[nH]1", "delta_h_a_to_b_kj_per_mol": -8.5, "delta_g_a_to_b_kj_per_mol": -7.3, "b_at_equilibrium": 95}
{"tautomer_a": "CCc1cc(=N)[nH][nH]1", "tautomer_b": "CCc1cc(N)n[nH]1", "delta_h_a_to_b_kj_per_mol": -83.0, "delta_g_a_to_b_kj_per_mol": -85.0, "b_at_equilibrium": ">99"}
{"tautomer_a": "CCC1=NN=C(N)C1", "tautomer_b": "CCc1cc(N)n[nH]1", "delta_h_a_to_b_kj_per_mol": -54.9, "delta_g_a_to_b_kj_per_mol": -55.5, "b_at_equilibrium": ">99"}
{"tautomer_a": "CCC1=NNC(=N)C1", "tautomer_b": "CCc1cc(N)n[nH]1", "delta_h_a_to_b_kj_per_mol": -54.4, "delta_g_a_to_b_kj_per_mol": -55.1, "b_at_equilibrium": ">99"}
{"tautomer_a": "CCc1cc(=O)[nH][nH]1", "tautomer_b": "CCc1cc(O)[nH]n1", "delta_h_a_to_b_kj_per_mol": -10.0, "delta_g_a_to_b_kj_per_mol": -12.1, "b_at_equilibrium": ">99"}
{"tautomer_a": "CCC1=NNC(=O)C1", "tautomer_b": "CCc1cc(O)[nH]n1", "delta_h_a_to_b_kj_per_mol": 16.7, "delta_g_a_to_b_kj_per_mol": 16.8, "b_at_equilibrium": "<1"}
{"tautomer_a": "CCc1cc(O)n[nH]1", "tautomer_b": "CCc1cc(O)[nH]n1", "delta_h_a_to_b_kj_per_mol": 14.3, "delta_g_a_to_b_kj_per_mol": 13.4, "b_at_equilibrium": "<1"}
{"tautomer_a": "CCC1=NN=C(O)C1", "tautomer_b": "CCc1cc(O)[nH]n1", "delta_h_a_to_b_kj_per_mol": -42.2, "delta_g_a_to_b_kj_per_mol": -43.6, "b_at_equilibrium": ">99"}
{"tautomer_a": "CCC1=NN=C(O)C1", "tautomer_b": "CCc1cc(O)n[nH]1", "delta_h_a_to_b_kj_per_mol": -56.5, "delta_g_a_to_b_kj_per_mol": -57.0, "b_at_equilibrium": ">99"}
{"tautomer_a": "CCc1cc(=O)[nH][nH]1", "tautomer_b": "CCc1cc(O)n[nH]1", "delta_h_a_to_b_kj_per_mol": -24.3, "delta_g_a_to_b_kj_per_mol": -25.5, "b_at_equilibrium": ">99"}
=====

Task.
Write out the material before this again, unchanged.

Answer.
Enthalpies of isomers (computed, gas phase, 298.15 K)

C13H12N2O2 (±3 kJ/mol)

isomer	relative enthalpy (kJ/mol)
Nc1ccc(N(C(=O)O)c2ccccc2)cc1	0.0
COC(=O)c1ncncc1Cc1ccccc1	83.9
CC(=O)Cc1ccnc(Oc2ccccc2)n1	91.4
CC(=O)CCC(=O)/N=C/c1ccc(C#N)cc1	105.2
C=C[C@H](N/C=C/c1ccc(C#N)cc1)C(=O)O	156.1
N#CCC1=CCC[C@H]1c1ccc([N+](=O)[O-])cc1	379.9

C6H8O (±0.7 kJ/mol)

isomer	relative enthalpy (kJ/mol)
C#CC/C(C)=C/O	0.0
C#CC/C(C)=C\O	1.5

C14H19N3O4 (±1.3 kJ/mol)

isomer	relative enthalpy (kJ/mol)
CC(=O)N[C@H]1C[C@H]2CCO[C@H]2[C@@H](NC(=O)c2cc[nH]c2)O1	0.0
CC(=O)N[C@H]1C[C@H]2CCO[C@H]2[C@H](NC(=O)c2cc[nH]c2)O1	4.8
CC(=O)N[C@H]1C[C@H]2CCO[C@@H]2[C@@H](NC(=O)c2cc[nH]c2)O1	16.6
CC(=O)N[C@H]1C[C@H]2CCO[C@@H]2[C@H](NC(=O)c2cc[nH]c2)O1	19.6

C20H26O3 (±1.4 kJ/mol)

isomer	relative enthalpy (kJ/mol)
O=C(OCCOC1Cc2ccccc2C1)[C@H]1CC[C@@H]2CCC[C@@H]21	0.0
O=C(OCCOC1Cc2ccccc2C1)[C@H]1CC[C@H]2CCC[C@H]21	9.8
O=C(OCCOC1Cc2ccccc2C1)[C@H]1CC[C@@H]2CCC[C@H]21	40.6
O=C(OCCOC1Cc2ccccc2C1)[C@H]1CC[C@H]2CCC[C@@H]21	41.3

C8H7BrO (±1.9 kJ/mol)

isomer	relative enthalpy (kJ/mol)
O=C(Br)Cc1ccccc1	0.0
O=C(CBr)c1ccccc1	23.8
O=C[C@H](Br)c1ccccc1	47.7
Br/C=C\Oc1ccccc1	120.9
Br[C@H]1O[C@@H]1c1ccccc1	128.5
C=C/C=C(\C#CC)C(=O)Br	244.1
BrC=C=CCc1ccco1	253.6
C#CC/C(=C\C=C)C(=O)Br	272.1

C8H12 (±0.8 kJ/mol)

isomer	relative enthalpy (kJ/mol)
C#C[C@H]1CCC[C@@H]1C	0.0
C#C[C@H]1CCC[C@H]1C	2.8

C8H14O2S (±0.9 kJ/mol)

isomer	relative enthalpy (kJ/mol)
COC(=O)[C@@H]1CC[C@@H](S)CC1	0.0
COC(=O)[C@@H]1CC[C@H](S)CC1	3.1

C2H7BO4 (±1.4 kJ/mol)

isomer	relative enthalpy (kJ/mol)
OCCOB(O)O	0.0
OB(O)CC(O)O	59.9
CC(O)(O)B(O)O	79.9
OC[C@H](O)B(O)O	109.5
C[C@H](OO)B(O)O	356.5

-----

# Tautomers, calculated (gas phase, 298.15 K, machine-learned potential, ±1.5 kJ/mol)

{"tautomer_a": "CCc1cc(N)[nH]n1", "tautomer_b": "CCc1cc(N)n[nH]1", "delta_h_a_to_b_kj_per_mol": -8.5, "delta_g_a_to_b_kj_per_mol": -7.3, "b_at_equilibrium": 95}
{"tautomer_a": "CCc1cc(=N)[nH][nH]1", "tautomer_b": "CCc1cc(N)n[nH]1", "delta_h_a_to_b_kj_per_mol": -83.0, "delta_g_a_to_b_kj_per_mol": -85.0, "b_at_equilibrium": ">99"}
{"tautomer_a": "CCC1=NN=C(N)C1", "tautomer_b": "CCc1cc(N)n[nH]1", "delta_h_a_to_b_kj_per_mol": -54.9, "delta_g_a_to_b_kj_per_mol": -55.5, "b_at_equilibrium": ">99"}
{"tautomer_a": "CCC1=NNC(=N)C1", "tautomer_b": "CCc1cc(N)n[nH]1", "delta_h_a_to_b_kj_per_mol": -54.4, "delta_g_a_to_b_kj_per_mol": -55.1, "b_at_equilibrium": ">99"}
{"tautomer_a": "CCc1cc(=O)[nH][nH]1", "tautomer_b": "CCc1cc(O)[nH]n1", "delta_h_a_to_b_kj_per_mol": -10.0, "delta_g_a_to_b_kj_per_mol": -12.1, "b_at_equilibrium": ">99"}
{"tautomer_a": "CCC1=NNC(=O)C1", "tautomer_b": "CCc1cc(O)[nH]n1", "delta_h_a_to_b_kj_per_mol": 16.7, "delta_g_a_to_b_kj_per_mol": 16.8, "b_at_equilibrium": "<1"}
{"tautomer_a": "CCc1cc(O)n[nH]1", "tautomer_b": "CCc1cc(O)[nH]n1", "delta_h_a_to_b_kj_per_mol": 14.3, "delta_g_a_to_b_kj_per_mol": 13.4, "b_at_equilibrium": "<1"}
{"tautomer_a": "CCC1=NN=C(O)C1", "tautomer_b": "CCc1cc(O)[nH]n1", "delta_h_a_to_b_kj_per_mol": -42.2, "delta_g_a_to_b_kj_per_mol": -43.6, "b_at_equilibrium": ">99"}
{"tautomer_a": "CCC1=NN=C(O)C1", "tautomer_b": "CCc1cc(O)n[nH]1", "delta_h_a_to_b_kj_per_mol": -56.5, "delta_g_a_to_b_kj_per_mol": -57.0, "b_at_equilibrium": ">99"}
{"tautomer_a": "CCc1cc(=O)[nH][nH]1", "tautomer_b": "CCc1cc(O)n[nH]1", "delta_h_a_to_b_kj_per_mol": -24.3, "delta_g_a_to_b_kj_per_mol": -25.5, "b_at_equilibrium": ">99"}

Investment Transactions

Investment Transaction Form

Investment transactions are entered and edited in the Ledger view, as with other kinds of accounts. However, the fields will appear different, and vary depending on the transaction type or activity. Investment transactions have some additional elements:

  • Activity

  • Security

  • Account

  • Shares, Price, & Total Amount

  • Fees

  • Interest category


The Activity for an investment transaction describes what action is happening to the security. The following activities are supported:


Use to record purchases or sales of individual securities. This action requires an account to transfer the funds from/to, which defaults to the Brokerage account, if one has been created.


Also known as a Cash Dividend, this action is used when you receive an interest or dividend disbursement from your security. This action also requires an account to transfer the funds to.

Reinvest Dividend

Reinvest Dividend. This is a dividend where the proceeds are used to purchase additional shares of the security.

Add/Remove Shares

A simple increase or decrease in the number of shares you own. This should be used very rarely, because it's uncommon for shares to just show up in your account (or disappear) unless it's a purchase or a sale. One use of these activities is for some situations KMyMoney does not natively handle, such as the exchange of some number of shares of a security for a different number of shares of a different class of the same security.

Split Shares

This is used when the stock is split. Enter the ratio of the split in the Split Ratio field. For example, in a 3:2 split, enter 1.5. Reverse splits, where the ration is less than one, such as 2:3, although uncommon, are also allowed.


Each investment transaction must be associated with an individual security. Choose the security name when adding or editing a transaction. The symbol will be displayed when viewing it.


For any transaction which generates or requires money, you must enter the account where the money is transferred to/from. If your investment account has an associated Brokerage account, it is usually best to transfer the funds there. This applies to funds for purchase or sale of the security, as well as for fees paid or interest or dividends earned.

Shares, Price & Total Amount

For buy, sell, and reinvestment transactions, the number of shares, the price per share, and the total amount of the transaction must be established. You can enter any two of these, and KMyMoney will calculate the third. It's usually best to enter just the total amount and the number of shares, because these are the known facts of the transaction. KMyMoney will automatically calculate the price per share. Note that there is only one entry field for the price, and it will be labeled Transaction amount or Price/share depending on the setting of the Price entry option when the account was set up.


With many investment transactions you can include the fees (or commission) you paid the broker. If you enter a category for the fee, then a field will be shown to the right where you can enter the amount of the fee. If you need to enter more than one fee for the transaction, you can use the Split Transactions feature. In this case, when you complete entering all the splits, the total amount of the fees will be shown to the right.


This is how you enter an interest or dividend payment from a security. As with fees, if you enter a category, then a field will be shown to the right where you can enter the amount. You can also use the split transaction feature, if required.